Copy the lines further on from the one with "(No. 1)," on.

'''
# Crystal structures (computed, ±1.2 kcal/mol per atom)

V2O5
Space group P1 (No. 1), 105 atoms in the conventional cell
Cell: a = 10.463 Å, b = 12.232 Å, c = 12.538 Å, α = 87.44 °, β = 86.32 °, γ = 80.66 °
V: neighbours 4 to 6 O at 1.57–2.73 Å, 0 to 1 V at 2.65–2.83 Å
O: neighbours 1 to 3 V at 1.57–2.73 Å, 0 to 1 O at 1.42–1.47 Å
Volume 105.3 Å³ per formula unit, formation energy -347 kcal/mol

AlGe2C8PH24
Space group P-1 (No. 2), 72 atoms in the conventional cell
Cell: a = 9.079 Å, b = 9.514 Å, c = 9.588 Å, α = 78.16 °, β = 79.73 °, γ = 64.19 °
Al ×2; neighbours 2 C at 1.97 Å, 2 P at 2.44 Å
Ge ×2; neighbours 3 C at 1.94 Å, 1 P at 2.31 Å
Ge ×2; neighbours 3 C at 1.95 Å, 1 P at 2.31 Å
P ×2; neighbours 2 Ge at 2.31 Å, 2 Al at 2.44 Å
H ×2; neighbours 1 C at 1.09 Å
H ×2; neighbours 1 C at 1.09 Å
H ×2; neighbours 1 C at 1.09 Å
H ×2; neighbours 1 C at 1.09 Å
H ×2; neighbours 1 C at 1.10 Å
H ×2; neighbours 1 C at 1.09 Å
H ×2; neighbours 1 C at 1.09 Å
H ×2; neighbours 1 C at 1.09 Å
H ×2; neighbours 1 C at 1.09 Å
H ×2; neighbours 1 C at 1.09 Å
H ×2; neighbours 1 C at 1.09 Å
H ×2; neighbours 1 C at 1.09 Å
H ×2; neighbours 1 C at 1.09 Å
H ×2; neighbours 1 C at 1.09 Å
H ×2; neighbours 1 C at 1.09 Å
H ×2; neighbours 1 C at 1.09 Å
H ×2; neighbours 1 C at 1.09 Å
H ×2; neighbours 1 C at 1.09 Å
H ×2; neighbours 1 C at 1.09 Å
H ×2; neighbours 1 C at 1.09 Å
H ×2; neighbours 1 C at 1.09 Å
H ×2; neighbours 1 C at 1.10 Å
H ×2; neighbours 1 C at 1.09 Å
H ×2; neighbours 1 C at 1.09 Å
C ×2; neighbours 3 H at 1.09 Å, 1 Ge at 1.94 Å
C ×2; neighbours 3 H at 1.09 Å, 1 Ge at 1.95 Å
C ×2; neighbours 3 H at 1.09 Å, 1 Ge at 1.95 Å
C ×2; neighbours 3 H at 1.09 Å, 1 Al at 1.97 Å
C ×2; neighbours 3 H at 1.09 Å, 1 Ge at 1.95 Å
C ×2; neighbours 3 H at 1.09 Å, 1 Ge at 1.95 Å
C ×2; neighbours 3 H at 1.09 Å, 1 Al at 1.97 Å
C ×2; neighbours 3 H at 1.09 Å, 1 Ge at 1.95 Å
Volume 363.0 Å³ per formula unit, formation energy -145 kcal/mol

Ni2Al3
Space group P-3m1 (No. 164), 5 atoms in the conventional cell
Cell: a = 4.018 Å, c = 4.879 Å
Al ×1; neighbours 6 Ni at 2.43 Å, 6 Al at 2.89 Å
Al ×2; neighbours 5 Ni at 2.43–2.53 Å, 6 Al at 2.73–2.89 Å
Ni ×2; neighbours 8 Al at 2.43–2.53 Å, 3 Ni at 2.72 Å
Volume 68.2 Å³ per formula unit, formation energy -71 kcal/mol
Same arrangement of atoms: Ni2Ga3, Ni2In3, Ru2Al3, Pd2In3

NaMg6Sn
Space group Amm2 (No. 38), 16 atoms in the conventional cell
Cell: a = 5.181 Å, b = 6.411 Å, c = 11.240 Å
Na ×2; neighbours 10 Mg at 3.19–3.26 Å, 2 Sn at 3.21 Å
Mg ×4; neighbours 8 Mg at 3.16–3.24 Å, 2 Na at 3.21–3.26 Å, 2 Sn at 3.22–3.25 Å
Mg ×4; neighbours 2 Sn at 3.18 Å, 8 Mg at 3.19–3.28 Å, 2 Na at 3.19 Å
Mg ×2; neighbours 10 Mg at 3.18–3.26 Å, 2 Sn at 3.22 Å
Mg ×2; neighbours 10 Mg at 3.16–3.28 Å, 2 Na at 3.22 Å
Sn ×2; neighbours 10 Mg at 3.18–3.25 Å, 2 Na at 3.21 Å
Volume 186.7 Å³ per formula unit, formation energy -4 kcal/mol
'''

Space group P1 (No. 1), 105 atoms in the conventional cell
Cell: a = 10.463 Å, b = 12.232 Å, c = 12.538 Å, α = 87.44 °, β = 86.32 °, γ = 80.66 °
V: neighbours 4 to 6 O at 1.57–2.73 Å, 0 to 1 V at 2.65–2.83 Å
O: neighbours 1 to 3 V at 1.57–2.73 Å, 0 to 1 O at 1.42–1.47 Å
Volume 105.3 Å³ per formula unit, formation energy -347 kcal/mol

AlGe2C8PH24
Space group P-1 (No. 2), 72 atoms in the conventional cell
Cell: a = 9.079 Å, b = 9.514 Å, c = 9.588 Å, α = 78.16 °, β = 79.73 °, γ = 64.19 °
Al ×2; neighbours 2 C at 1.97 Å, 2 P at 2.44 Å
Ge ×2; neighbours 3 C at 1.94 Å, 1 P at 2.31 Å
Ge ×2; neighbours 3 C at 1.95 Å, 1 P at 2.31 Å
P ×2; neighbours 2 Ge at 2.31 Å, 2 Al at 2.44 Å
H ×2; neighbours 1 C at 1.09 Å
H ×2; neighbours 1 C at 1.09 Å
H ×2; neighbours 1 C at 1.09 Å
H ×2; neighbours 1 C at 1.09 Å
H ×2; neighbours 1 C at 1.10 Å
H ×2; neighbours 1 C at 1.09 Å
H ×2; neighbours 1 C at 1.09 Å
H ×2; neighbours 1 C at 1.09 Å
H ×2; neighbours 1 C at 1.09 Å
H ×2; neighbours 1 C at 1.09 Å
H ×2; neighbours 1 C at 1.09 Å
H ×2; neighbours 1 C at 1.09 Å
H ×2; neighbours 1 C at 1.09 Å
H ×2; neighbours 1 C at 1.09 Å
H ×2; neighbours 1 C at 1.09 Å
H ×2; neighbours 1 C at 1.09 Å
H ×2; neighbours 1 C at 1.09 Å
H ×2; neighbours 1 C at 1.09 Å
H ×2; neighbours 1 C at 1.09 Å
H ×2; neighbours 1 C at 1.09 Å
H ×2; neighbours 1 C at 1.09 Å
H ×2; neighbours 1 C at 1.10 Å
H ×2; neighbours 1 C at 1.09 Å
H ×2; neighbours 1 C at 1.09 Å
C ×2; neighbours 3 H at 1.09 Å, 1 Ge at 1.94 Å
C ×2; neighbours 3 H at 1.09 Å, 1 Ge at 1.95 Å
C ×2; neighbours 3 H at 1.09 Å, 1 Ge at 1.95 Å
C ×2; neighbours 3 H at 1.09 Å, 1 Al at 1.97 Å
C ×2; neighbours 3 H at 1.09 Å, 1 Ge at 1.95 Å
C ×2; neighbours 3 H at 1.09 Å, 1 Ge at 1.95 Å
C ×2; neighbours 3 H at 1.09 Å, 1 Al at 1.97 Å
C ×2; neighbours 3 H at 1.09 Å, 1 Ge at 1.95 Å
Volume 363.0 Å³ per formula unit, formation energy -145 kcal/mol

Ni2Al3
Space group P-3m1 (No. 164), 5 atoms in the conventional cell
Cell: a = 4.018 Å, c = 4.879 Å
Al ×1; neighbours 6 Ni at 2.43 Å, 6 Al at 2.89 Å
Al ×2; neighbours 5 Ni at 2.43–2.53 Å, 6 Al at 2.73–2.89 Å
Ni ×2; neighbours 8 Al at 2.43–2.53 Å, 3 Ni at 2.72 Å
Volume 68.2 Å³ per formula unit, formation energy -71 kcal/mol
Same arrangement of atoms: Ni2Ga3, Ni2In3, Ru2Al3, Pd2In3

NaMg6Sn
Space group Amm2 (No. 38), 16 atoms in the conventional cell
Cell: a = 5.181 Å, b = 6.411 Å, c = 11.240 Å
Na ×2; neighbours 10 Mg at 3.19–3.26 Å, 2 Sn at 3.21 Å
Mg ×4; neighbours 8 Mg at 3.16–3.24 Å, 2 Na at 3.21–3.26 Å, 2 Sn at 3.22–3.25 Å
Mg ×4; neighbours 2 Sn at 3.18 Å, 8 Mg at 3.19–3.28 Å, 2 Na at 3.19 Å
Mg ×2; neighbours 10 Mg at 3.18–3.26 Å, 2 Sn at 3.22 Å
Mg ×2; neighbours 10 Mg at 3.16–3.28 Å, 2 Na at 3.22 Å
Sn ×2; neighbours 10 Mg at 3.18–3.25 Å, 2 Na at 3.21 Å
Volume 186.7 Å³ per formula unit, formation energy -4 kcal/mol